# Exercise
Copy the lines further on from the one with "0.7514" on.

# Given
<<<
## Crystal structures (computed, ±0.03 eV/atom)

K4V2O9
Space group Cmcm (No. 63), 60 atoms in the conventional cell
Cell: a = 10.954 Å, b = 12.169 Å, c = 7.925 Å
K ×4 at 0.0000 0.0362 0.2500
K ×4 at 0.0000 0.5123 0.2500
K ×8 at 0.2250 0.8096 0.2500
V ×8 at 0.0000 0.2736 0.4785
O ×16 at 0.8744 0.3439 0.5377
O ×8 at 0.0000 0.1452 0.5573
O ×4 at 0.0000 0.2649 0.2500
O ×8 at 0.7440 0.0685 0.2500
Volume 264.1 Å³ per formula unit, formation energy -1.722 eV/atom

KV3O8
Space group P2_1/m (No. 11), 24 atoms in the conventional cell
Cell: a = 4.947 Å, b = 8.326 Å, c = 7.566 Å, β = 96.56 °
K ×2 at 0.0445 0.2500 0.4346
V ×4 at 0.4402 0.5534 0.1934
V ×2 at 0.9194 0.7500 0.0791
O ×4 at 0.6888 0.5851 0.0068
O ×2 at 0.8749 0.2500 0.0698
O ×4 at 0.1165 0.5979 0.2460
O ×4 at 0.5692 0.4278 0.3390
O ×2 at 0.5973 0.7500 0.2676
Volume 154.8 Å³ per formula unit, formation energy -2.402 eV/atom

KV6O11
Space group Cmcm (No. 63), 72 atoms in the conventional cell
Cell: a = 5.708 Å, b = 10.022 Å, c = 13.111 Å
K ×4 at 0.5000 0.3325 0.2500
V ×8 at 0.7500 0.2500 0.0000
V ×8 at 0.0000 0.4998 0.3534
V ×4 at 0.5000 0.5000 0.5000
V ×4 at 0.5000 0.3319 0.7500
O ×8 at 0.0000 0.1662 0.4107
O ×4 at 0.0000 0.3399 0.2500
O ×8 at 0.2277 0.4269 0.7500
O ×8 at 0.0000 0.3267 0.9225
O ×16 at 0.2561 0.4140 0.4222
Volume 187.5 Å³ per formula unit, formation energy -2.520 eV/atom

K3VO5
Space group Pbca (No. 61), 72 atoms in the conventional cell
Cell: a = 9.817 Å, b = 12.388 Å, c = 9.849 Å
K ×8 at 0.1768 0.1312 0.2227
K ×8 at 0.1274 0.0931 0.8645
K ×8 at 0.9543 0.1534 0.5356
V ×8 at 0.2998 0.1259 0.5491
O ×8 at 0.1925 0.0163 0.5434
O ×8 at 0.2003 0.2346 0.5064
O ×8 at 0.3714 0.0867 0.7240
O ×8 at 0.4195 0.1102 0.4294
O ×8 at 0.8967 0.2956 0.3033
Volume 149.7 Å³ per formula unit, formation energy -2.014 eV/atom

* * *

## Crystal structures (±6 kJ/mol per atom)

KV4O10
Space group Cmcm (No. 63), 60 atoms in the conventional cell
Cell: a = 3.671 Å, b = 11.572 Å, c = 19.559 Å
K ×4 at 0.0000 0.3951 0.2500
V ×8 at 0.0000 0.2336 0.0752
V ×8 at 0.0000 0.0642 0.5736
O ×8 at 0.0000 0.0800 0.0454
O ×8 at 0.0000 0.2188 0.3437
O ×8 at 0.0000 0.4005 0.0605
O ×8 at 0.0000 0.0530 0.6558
O ×8 at 0.0000 0.2400 0.5538
Volume 207.7 Å³ per formula unit, formation energy -3484 kJ/mol

Sr2Cu2PrGaO7
Space group Ima2 (No. 46), 52 atoms in the conventional cell
Cell: a = 22.816 Å, b = 5.532 Å, c = 5.419 Å
Sr ×8 at 0.1520 0.9824 0.4984
Pr ×4 at 0.5000 0.5000 0.0025
Ga ×4 at 0.2500 0.0712 0.9618
Cu ×8 at 0.0763 0.0011 0.0026
O ×4 at 0.2500 0.3761 0.1167
O ×8 at 0.0685 0.2497 0.2533
O ×8 at 0.0654 0.7516 0.7514
O ×8 at 0.1770 0.5477 0.5271
Volume 171.0 Å³ per formula unit, formation energy -3050 kJ/mol

SnBr2
Space group P6_3/m (No. 176), 18 atoms in the conventional cell
Cell: a = 12.175 Å, c = 4.322 Å
Sn ×6 at 0.3049 0.4142 0.2500
Br ×6 at 0.2332 0.2415 0.7500
Br ×6 at 0.5171 0.3810 0.2500
Volume 92.5 Å³ per formula unit, formation energy -241 kJ/mol

CaIn2S4
Space group Imma (No. 74), 28 atoms in the conventional cell
Cell: a = 7.669 Å, b = 7.894 Å, c = 10.895 Å
Ca ×4 at 0.7500 0.2500 0.2500
In ×4 at 0.5000 0.7500 0.1381
In ×4 at 0.0000 0.5000 0.0000
S ×8 at 0.7663 0.7500 0.0034
S ×8 at 0.0000 0.9942 0.7635
Volume 164.9 Å³ per formula unit, formation energy -800 kJ/mol

Rb3K
Space group Pm-3m (No. 221), 4 atoms in the conventional cell
Cell: a = 6.877 Å
K ×1 at 0.5000 0.5000 0.5000
Rb ×3 at 0.5000 0.0000 0.0000
Volume 325.3 Å³ per formula unit, formation energy 1 kJ/mol
>>>

# Solution
O ×8 at 0.0654 0.7516 0.7514
O ×8 at 0.1770 0.5477 0.5271
Volume 171.0 Å³ per formula unit, formation energy -3050 kJ/mol

SnBr2
Space group P6_3/m (No. 176), 18 atoms in the conventional cell
Cell: a = 12.175 Å, c = 4.322 Å
Sn ×6 at 0.3049 0.4142 0.2500
Br ×6 at 0.2332 0.2415 0.7500
Br ×6 at 0.5171 0.3810 0.2500
Volume 92.5 Å³ per formula unit, formation energy -241 kJ/mol

CaIn2S4
Space group Imma (No. 74), 28 atoms in the conventional cell
Cell: a = 7.669 Å, b = 7.894 Å, c = 10.895 Å
Ca ×4 at 0.7500 0.2500 0.2500
In ×4 at 0.5000 0.7500 0.1381
In ×4 at 0.0000 0.5000 0.0000
S ×8 at 0.7663 0.7500 0.0034
S ×8 at 0.0000 0.9942 0.7635
Volume 164.9 Å³ per formula unit, formation energy -800 kJ/mol

Rb3K
Space group Pm-3m (No. 221), 4 atoms in the conventional cell
Cell: a = 6.877 Å
K ×1 at 0.5000 0.5000 0.5000
Rb ×3 at 0.5000 0.0000 0.0000
Volume 325.3 Å³ per formula unit, formation energy 1 kJ/mol